Distorted molecules, computed positions (Å) and forces (kcal/mol/Å, ±0.2). Atoms in the order of the SMILES, hydrogens last

**CC(=O)O[C@H](C)S(C)(=O)=O**

Energy above the relaxed shape: 6.1 kcal/mol

| atom | x (Å) | y (Å) | z (Å) | Fx (kcal/mol/Å) | Fy (kcal/mol/Å) | Fz (kcal/mol/Å) |
| --- | --- | --- | --- | --- | --- | --- |
| C1 | 1.702 | -2.139 | 1.119 | -5.5 | 7.8 | -18.9 |
| C2 | 0.809 | -0.914 | 1.132 | 3.3 | -33.6 | 3.0 |
| O3 | 0.808 | -0.085 | 1.992 | -2.3 | 16.8 | 4.4 |
| O4 | -0.029 | -0.945 | 0.071 | -3.7 | 16.2 | -2.5 |
| C5 | -1.000 | 0.137 | -0.015 | 6.1 | -38.0 | 16.9 |
| C6 | -2.257 | -0.473 | -0.566 | -33.6 | 2.3 | -18.8 |
| S7 | -0.397 | 1.377 | -1.111 | -58.9 | 63.8 | -18.1 |
| C8 | 1.066 | 1.970 | -0.421 | 41.2 | -34.0 | 8.7 |
| O9 | -1.384 | 2.480 | -1.011 | 37.0 | -44.8 | -1.8 |
| O10 | -0.141 | 0.799 | -2.394 | 4.4 | -4.0 | 3.3 |
| H11 | 2.173 | -2.176 | 0.129 | 0.5 | -3.1 | 6.7 |
| H12 | 2.441 | -2.046 | 1.895 | 4.3 | -0.4 | 5.0 |
| H13 | 1.123 | -3.059 | 1.235 | -0.1 | 6.3 | 0.8 |
| H14 | -1.126 | 0.547 | 0.987 | -0.4 | 5.6 | -4.7 |
| H15 | -2.110 | -0.944 | -1.567 | 3.3 | 8.3 | 20.2 |
| H16 | -2.683 | -1.219 | 0.126 | 10.9 | 6.4 | -5.0 |
| H17 | -3.043 | 0.307 | -0.696 | 15.3 | -9.8 | 2.4 |
| H18 | 1.371 | 2.799 | -1.031 | 1.1 | 9.4 | -4.6 |
| H19 | 0.935 | 2.227 | 0.615 | -5.9 | 7.0 | 6.0 |
| H20 | 1.852 | 1.166 | -0.463 | -17.1 | 17.7 | -3.0 |

Bond to hydrogen, length, relaxed length, force on H away from its neighbour:
C1–H11 1.097 1.087 -5.7
C1–H12 1.076 1.084 6.5
C1–H13 1.093 1.089 -5.2
C5–H14 1.090 1.089 -2.2
C6–H15 1.116 1.087 -21.2
C6–H16 1.103 1.087 -11.7
C6–H17 1.115 1.087 -17.9
C8–H18 1.073 1.088 10.2
C8–H19 1.075 1.085 8.2
C8–H20 1.125 1.085 -24.5

**O=CC[C@H](Cl)Cc1ccc(F)cc1**

Energy above the relaxed shape: 6.5 kcal/mol

| atom | x (Å) | y (Å) | z (Å) | Fx (kcal/mol/Å) | Fy (kcal/mol/Å) | Fz (kcal/mol/Å) |
| --- | --- | --- | --- | --- | --- | --- |
| O1 | 2.447 | 2.003 | 0.693 | 0.3 | 0.9 | -0.7 |
| C2 | 2.153 | 1.094 | 1.432 | -0.3 | -1.1 | 0.9 |
| C3 | 0.757 | 0.774 | 1.884 | 0.0 | 0.0 | 0.2 |
| C4 | -0.312 | 1.660 | 1.274 | 0.2 | 0.0 | 0.2 |
| Cl5 | -1.864 | 1.286 | 2.110 | -0.1 | 0.1 | 0.2 |
| C6 | -0.478 | 1.521 | -0.241 | -3.1 | 1.3 | 1.5 |
| C7 | -0.516 | 0.102 | -0.740 | 35.8 | 3.1 | -10.2 |
| C8 | 0.702 | -0.433 | -1.288 | -131.7 | -88.5 | 11.6 |
| C9 | 0.634 | -1.800 | -1.719 | 18.8 | 34.0 | 5.7 |
| C10 | -0.533 | -2.531 | -1.608 | 2.0 | 6.3 | 1.4 |
| F11 | -0.543 | -3.808 | -2.026 | 0.8 | 1.1 | 0.1 |
| C12 | -1.694 | -1.989 | -1.090 | -1.0 | -0.5 | 0.1 |
| C13 | -1.678 | -0.668 | -0.659 | 7.5 | -1.5 | -2.7 |
| H14 | 2.936 | 0.429 | 1.839 | -0.2 | 0.2 | -0.1 |
| H15 | 0.559 | -0.279 | 1.668 | 0.2 | 0.1 | -0.1 |
| H16 | 0.743 | 0.864 | 2.974 | 0.1 | 0.0 | -0.1 |
| H17 | -0.111 | 2.701 | 1.509 | 0.0 | 0.2 | 0.0 |
| H18 | 0.368 | 2.038 | -0.692 | -0.1 | 0.2 | 0.1 |
| H19 | -1.383 | 2.055 | -0.529 | -0.3 | 0.7 | 0.1 |
| H20 | 1.534 | 0.110 | -1.370 | 71.2 | 46.5 | -7.1 |
| H21 | 1.516 | -2.256 | -2.144 | -0.5 | -3.8 | -1.1 |
| H22 | -2.588 | -2.593 | -1.032 | -0.1 | -0.1 | 0.0 |
| H23 | -2.580 | -0.231 | -0.254 | 0.7 | 0.8 | 0.0 |

Bond to hydrogen, length, relaxed length, force on H away from its neighbour:
C2–H14 1.105 1.105 -0.3
C3–H15 1.093 1.093 -0.1
C3–H16 1.094 1.094 -0.1
C4–H17 1.086 1.086 0.2
C6–H18 1.089 1.089 0.0
C6–H19 1.090 1.090 0.6
C8–H20 0.997 1.083 85.3
C9–H21 1.080 1.080 1.6
C12–H22 1.080 1.080 0.1
C13–H23 1.081 1.081 -0.3

* * *

Write out the material before this again, unchanged.

Distorted molecules, computed positions (Å) and forces (kcal/mol/Å, ±0.2). Atoms in the order of the SMILES, hydrogens last

**CC(=O)O[C@H](C)S(C)(=O)=O**

Energy above the relaxed shape: 6.1 kcal/mol

| atom | x (Å) | y (Å) | z (Å) | Fx (kcal/mol/Å) | Fy (kcal/mol/Å) | Fz (kcal/mol/Å) |
| --- | --- | --- | --- | --- | --- | --- |
| C1 | 1.702 | -2.139 | 1.119 | -5.5 | 7.8 | -18.9 |
| C2 | 0.809 | -0.914 | 1.132 | 3.3 | -33.6 | 3.0 |
| O3 | 0.808 | -0.085 | 1.992 | -2.3 | 16.8 | 4.4 |
| O4 | -0.029 | -0.945 | 0.071 | -3.7 | 16.2 | -2.5 |
| C5 | -1.000 | 0.137 | -0.015 | 6.1 | -38.0 | 16.9 |
| C6 | -2.257 | -0.473 | -0.566 | -33.6 | 2.3 | -18.8 |
| S7 | -0.397 | 1.377 | -1.111 | -58.9 | 63.8 | -18.1 |
| C8 | 1.066 | 1.970 | -0.421 | 41.2 | -34.0 | 8.7 |
| O9 | -1.384 | 2.480 | -1.011 | 37.0 | -44.8 | -1.8 |
| O10 | -0.141 | 0.799 | -2.394 | 4.4 | -4.0 | 3.3 |
| H11 | 2.173 | -2.176 | 0.129 | 0.5 | -3.1 | 6.7 |
| H12 | 2.441 | -2.046 | 1.895 | 4.3 | -0.4 | 5.0 |
| H13 | 1.123 | -3.059 | 1.235 | -0.1 | 6.3 | 0.8 |
| H14 | -1.126 | 0.547 | 0.987 | -0.4 | 5.6 | -4.7 |
| H15 | -2.110 | -0.944 | -1.567 | 3.3 | 8.3 | 20.2 |
| H16 | -2.683 | -1.219 | 0.126 | 10.9 | 6.4 | -5.0 |
| H17 | -3.043 | 0.307 | -0.696 | 15.3 | -9.8 | 2.4 |
| H18 | 1.371 | 2.799 | -1.031 | 1.1 | 9.4 | -4.6 |
| H19 | 0.935 | 2.227 | 0.615 | -5.9 | 7.0 | 6.0 |
| H20 | 1.852 | 1.166 | -0.463 | -17.1 | 17.7 | -3.0 |

Bond to hydrogen, length, relaxed length, force on H away from its neighbour:
C1–H11 1.097 1.087 -5.7
C1–H12 1.076 1.084 6.5
C1–H13 1.093 1.089 -5.2
C5–H14 1.090 1.089 -2.2
C6–H15 1.116 1.087 -21.2
C6–H16 1.103 1.087 -11.7
C6–H17 1.115 1.087 -17.9
C8–H18 1.073 1.088 10.2
C8–H19 1.075 1.085 8.2
C8–H20 1.125 1.085 -24.5

**O=CC[C@H](Cl)Cc1ccc(F)cc1**

Energy above the relaxed shape: 6.5 kcal/mol

| atom | x (Å) | y (Å) | z (Å) | Fx (kcal/mol/Å) | Fy (kcal/mol/Å) | Fz (kcal/mol/Å) |
| --- | --- | --- | --- | --- | --- | --- |
| O1 | 2.447 | 2.003 | 0.693 | 0.3 | 0.9 | -0.7 |
| C2 | 2.153 | 1.094 | 1.432 | -0.3 | -1.1 | 0.9 |
| C3 | 0.757 | 0.774 | 1.884 | 0.0 | 0.0 | 0.2 |
| C4 | -0.312 | 1.660 | 1.274 | 0.2 | 0.0 | 0.2 |
| Cl5 | -1.864 | 1.286 | 2.110 | -0.1 | 0.1 | 0.2 |
| C6 | -0.478 | 1.521 | -0.241 | -3.1 | 1.3 | 1.5 |
| C7 | -0.516 | 0.102 | -0.740 | 35.8 | 3.1 | -10.2 |
| C8 | 0.702 | -0.433 | -1.288 | -131.7 | -88.5 | 11.6 |
| C9 | 0.634 | -1.800 | -1.719 | 18.8 | 34.0 | 5.7 |
| C10 | -0.533 | -2.531 | -1.608 | 2.0 | 6.3 | 1.4 |
| F11 | -0.543 | -3.808 | -2.026 | 0.8 | 1.1 | 0.1 |
| C12 | -1.694 | -1.989 | -1.090 | -1.0 | -0.5 | 0.1 |
| C13 | -1.678 | -0.668 | -0.659 | 7.5 | -1.5 | -2.7 |
| H14 | 2.936 | 0.429 | 1.839 | -0.2 | 0.2 | -0.1 |
| H15 | 0.559 | -0.279 | 1.668 | 0.2 | 0.1 | -0.1 |
| H16 | 0.743 | 0.864 | 2.974 | 0.1 | 0.0 | -0.1 |
| H17 | -0.111 | 2.701 | 1.509 | 0.0 | 0.2 | 0.0 |
| H18 | 0.368 | 2.038 | -0.692 | -0.1 | 0.2 | 0.1 |
| H19 | -1.383 | 2.055 | -0.529 | -0.3 | 0.7 | 0.1 |
| H20 | 1.534 | 0.110 | -1.370 | 71.2 | 46.5 | -7.1 |
| H21 | 1.516 | -2.256 | -2.144 | -0.5 | -3.8 | -1.1 |
| H22 | -2.588 | -2.593 | -1.032 | -0.1 | -0.1 | 0.0 |
| H23 | -2.580 | -0.231 | -0.254 | 0.7 | 0.8 | 0.0 |

Bond to hydrogen, length, relaxed length, force on H away from its neighbour:
C2–H14 1.105 1.105 -0.3
C3–H15 1.093 1.093 -0.1
C3–H16 1.094 1.094 -0.1
C4–H17 1.086 1.086 0.2
C6–H18 1.089 1.089 0.0
C6–H19 1.090 1.090 0.6
C8–H20 0.997 1.083 85.3
C9–H21 1.080 1.080 1.6
C12–H22 1.080 1.080 0.1
C13–H23 1.081 1.081 -0.3

* * *

Nobody warned me about Peppermint!
When I first started to learn about herbs, peppermint (Mentha piperita) was always part of the curriculum. It is safe, effective and easy to use.
Now that I am a master herbalist I teach all my students about the power of peppermint. It has become a mainstream herb that most people recognize and tea bags are now readily available on the shelf of your neighborhood grocery store.
But I always give the warning.
Peppermint has been an important plant for much of recorded history. The Pharisees paid their tithes with peppermint, Romans crowned themselves with wreaths made of it and the Greeks used it in their temple rites.
Today we use it for teas, cooking, herbal remedies and mint juleps! Few herbs are as versatile, delicious, safe, effective, readily available and easy to grow as peppermint.
All mints are mineral rich. Peppermint offers high amounts of magnesium, phosphorus, calcium, potassium and vitamins A and C. The strong concentration of volatile oils menthol and menthone give it that refreshing taste and smell. Even cleaning products are known to use peppermint for the fresh scent.
There are more than thirty species of mint.
Most of us know peppermint, spearmint and cat mint or catnip as it is commonly called. I can name a few others, but please don’t ask me to recite all thirty. Mints all have the same characteristics…and warning.
Plants in the mint family, (Lamiaceae), are known for having an aromatic smell, paired leaves on the stem and two-lipped open-mouthed tubular flowers. The easiest and most fun way to identify a mint plant is that they have a square stem. Just pick a piece of mint and feel the stem, you’ll be able to feel that characteristic square.
Peppermint plants have stout, reddish-purple, square stems, green, finely-toothed leaves and a light violet flower plume at mid-summer. It can easily reach three feet tall.
But they didn’t tell me the rest until it was too late.
Peppermint as a healer.
Renowned as a digestive aid, peppermint is the herb of choice for relieving nausea and gas. It acts as an antispasmodic, meaning it helps muscles relax, helping to relieve stomach cramping and spasms. It can be used to treat colds, coughs and chest congestion.
Peppermint tea can reduce the pain and duration of a headache. Especially one caused by a digestive problem.
Added to a bathtub or a foot bath, peppermint is pain relieving and energizing. An added benefit when dealing with a cold.
Because it tastes so good, peppermint is used in conjunction with other less tasty herbs to make herbal remedies more palatable. It is also the number one flavor of toothpaste in the world.
Need a pick me up? Try peppermint tea. It will refresh, revitalize and energize you without depleting or using up energy reserves. Combine it with ginkgo, gotu kola and rosemary to help bolster memory and sharpen your thinking.
When using herbs, quality matters. Herbs should look, smell and taste like the plant did when it was growing. Your peppermint should have that vibrant, energizing smell that opens up your nasal passages and brings a slight smile to your face. Sometimes when I’m having a challenging day, I’ll open my jar of peppermint and inhale deeply. It always calms and revitalizes me.
By now you’re probably wondering why such a safe and useful herb comes with a warning. A warning that if you don’t heed you will regret it. One I wish someone had told me as a budding herbalist/gardener.
Peppermint, like all mints, are sneaky travelers that won’t stay where they are put. Because peppermint is so easy to grow, and starter plants are readily available at any nursery, it was one of the herbs I planted when I started to garden. It was our first house and my first herb garden.
Once mint gets established it will take over a garden and travel everywhere! My garden bed was four feet square, and I put in one mint plant. By the end of the growing season there was mint in every corner of that bed, and it had somehow crossed over into another bed that was three feet away!
Warning! Mint travels! I recommend you plant it in a pot by itself. Another trick I learned was to take a five-gallon bucket, cut the bottom out of it and sink it into the ground. Plant your mint inside that bucket. The roots won’t go deep enough to get outside the bottom.
Keep your different mints separated. Mints intermingle and interbreed quite readily, so if you grow more than one type, you can end up with weird mixtures that most often won’t taste or smell as nice as the parent plants. The intermingled plants also won’t be as medicinally active.
Peppermint is a staple in our house. There is always dried herb for a cup of tea and during the growing season there is a pot outside giving me fresh leaves for food and drink. If you are interested in natural ways to get and stay healthy, peppermint should be in your house too.
But don’t say I didn’t warn you.